To do:
Count the lines further on that hold "kcal".

Input:
'''
## Sc4Hf3O12 polymorphs (computed, from a machine-learned potential, ±3 kcal/mol)

1) P1, 218.2 Å³ per formula unit, energy above the lowest 1.0 kcal/mol
   Hf: 6 to 7 O at 2.01–2.43 Å
   Sc: 6 to 7 O at 2.03–2.83 Å
   O: 1 to 4 Sc at 2.03–2.83 Å, 0 to 3 Hf at 2.01–2.43 Å
2) P-1, 219.0 Å³ per formula unit, energy above the lowest 0.3 kcal/mol
   Hf: 6 to 7 O at 2.04–2.55 Å
   Sc: 7 O at 2.04–2.64 Å
   O: 1 to 3 Hf at 2.04–2.55 Å, 1 to 3 Sc at 2.04–2.64 Å
3) P1, 218.4 Å³ per formula unit, energy above the lowest 0.0 kcal/mol
   Hf: 6 to 7 O at 2.03–2.49 Å
   Sc: 6 to 7 O at 2.05–2.70 Å
   O: 1 to 3 Sc at 2.05–2.70 Å, 1 to 3 Hf at 2.03–2.49 Å

## Sc4N2S3 polymorphs (±7 meV/atom)

1) C2/m, 154.9 Å³ per formula unit, energy above the lowest 0 meV/atom
   Sc: 3 N at 2.06–2.16 Å, 3 S at 2.67–2.72 Å
   Sc: 1 N at 1.98 Å, 5 S at 2.54–2.85 Å
   S: 6 Sc at 2.63–2.67 Å
   S: 5 Sc at 2.54–2.85 Å
   N: 4 Sc at 1.98–2.16 Å
2) Pnnm, 151.3 Å³ per formula unit, energy above the lowest 85 meV/atom
   Sc: 2 N at 2.05–2.08 Å, 4 S at 2.63–2.71 Å
   Sc: 2 N at 2.08 Å, 4 S at 2.61–2.79 Å
   S: 6 Sc at 2.71–2.79 Å
   S: 5 Sc at 2.61–2.67 Å
   N: 4 Sc at 2.05–2.08 Å

## Sc4Ti3O12 polymorphs (±3 kcal/mol)

A) P-1, 201.8 Å³ per formula unit, relative energy 0.0 kcal/mol; a = 5.857 Å, b = 6.002 Å, c = 12.025 Å, α = 99.5 °, β = 100.0 °, γ = 98.7 °
   Sc: 7 O at 2.02–2.52 Å
   Ti: 6 to 7 O at 1.84–2.76 Å
   O: 1 to 2 Ti at 1.84–2.76 Å, 1 to 3 Sc at 2.02–2.52 Å
B) P1, 201.0 Å³ per formula unit, relative energy 1.7 kcal/mol; a = 5.872 Å, b = 5.945 Å, c = 6.030 Å, α = 99.5 °, β = 99.4 °, γ = 99.2 °
   Sc: 7 O at 2.03–2.69 Å
   Ti: 6 to 7 O at 1.84–2.32 Å
   O: 1 to 3 Ti at 1.84–2.32 Å, 1 to 3 Sc at 2.03–2.69 Å
'''

Result:
7